**Exercise**
Copy the lines further down from the one with "0.3711 0.0000" on.

**Given**
/*
Relaxed crystal structures (calculated, ±0.05 eV/atom)

MgCo6O10F2
Space group Pm (No. 6), 19 atoms in the conventional cell
Cell: a = 4.829 Å, b = 2.829 Å, c = 13.198 Å, β = 93.67 °
Mg ×1 at 0.6068 0.5000 0.6821; neighbours 2 F at 1.90 Å, 4 O at 1.96–2.08 Å
Co ×1 at 0.9027 0.5000 0.0168; neighbours 6 O at 1.85–1.93 Å
Co ×1 at 0.0490 0.5000 0.3328; neighbours 5 O at 1.85–1.97 Å, 1 F at 2.40 Å
Co ×1 at 0.1122 0.5000 0.6321; neighbours 4 O at 1.87–2.05 Å, 2 F at 2.29 Å
Co ×1 at 0.4280 0.0000 0.1602; neighbours 4 O at 1.84–1.90 Å, 2 F at 1.91 Å
Co ×1 at 0.5888 0.0000 0.4809; neighbours 6 O at 1.85–1.94 Å
Co ×1 at 0.3722 0.0000 0.8732; neighbours 5 O at 1.85–1.93 Å
O ×1 at 0.1631 0.0000 0.2547; neighbours 3 Co at 1.84 Å
O ×1 at 0.0514 0.0000 0.9429; neighbours 3 Co at 1.85–1.89 Å
O ×1 at 0.3711 0.0000 0.5996; neighbours 3 Co at 1.94 Å, 2 Mg at 2.08 Å
O ×1 at 0.3059 0.5000 0.7751; neighbours 3 Co at 1.93–2.05 Å, 1 Mg at 1.96 Å
O ×1 at 0.2594 0.5000 0.0921; neighbours 3 Co at 1.84–1.93 Å
O ×1 at 0.3887 0.5000 0.4236; neighbours 3 Co at 1.85–1.97 Å
O ×1 at 0.7848 0.5000 0.5482; neighbours 3 Co at 1.87–1.89 Å, 1 Mg at 2.01 Å
O ×1 at 0.5861 0.5000 0.9277; neighbours 3 Co at 1.87 Å
O ×1 at 0.7521 0.0000 0.0852; neighbours 3 Co at 1.85–1.90 Å
O ×1 at 0.8677 0.0000 0.3898; neighbours 3 Co at 1.85 Å
F ×1 at 0.6152 0.5000 0.2338; neighbours 3 Co at 1.91–2.40 Å
F ×1 at 0.8503 0.0000 0.7239; neighbours 2 Mg at 1.90 Å, 2 Co at 2.29 Å
Volume 179.9 Å³ per formula unit, formation energy −1.349 eV/atom

Rb3IrBr6O
Space group Pnma (No. 62), 44 atoms in the conventional cell
Cell: a = 12.375 Å, b = 7.210 Å, c = 15.007 Å
Rb ×4 at 0.1204 0.7500 0.4708; neighbours 10 Br at 3.33–3.70 Å
Rb ×4 at 0.0592 0.2500 0.8590; neighbours 8 Br at 3.42–3.58 Å
Rb ×4 at 0.3261 0.7500 0.7371; neighbours 2 O at 2.99–3.29 Å, 9 Br at 3.35–4.10 Å
Ir ×4 at 0.2767 0.7500 0.1055; neighbours 6 Br at 2.48–2.50 Å
Br ×4 at 0.3660 0.7500 0.9578; neighbours 1 Ir at 2.48 Å, 4 Rb at 3.33–3.61 Å
Br ×4 at 0.1850 0.7500 0.2540; neighbours 1 Ir at 2.50 Å, 5 Rb at 3.35–3.62 Å
Br ×8 at 0.4076 0.9887 0.1592; neighbours 1 Ir at 2.50 Å, 5 Rb at 3.42–4.10 Å
Br ×8 at 0.1507 0.9923 0.0485; neighbours 1 Ir at 2.49 Å, 4 Rb at 3.40–3.58 Å
O ×4 at 0.0908 0.7500 0.7829; neighbours 2 Rb at 2.99–3.29 Å
Volume 334.8 Å³ per formula unit, formation energy −1.032 eV/atom

BaFe2Nb4O14
Space group C2/c (No. 15), 84 atoms in the conventional cell
Cell: a = 11.246 Å, b = 11.178 Å, c = 10.328 Å, β = 96.26 °
Ba ×4 at 0.7500 0.7500 0.5000; neighbours 10 O at 2.75–3.29 Å
Nb ×8 at 0.9421 0.1860 0.4345; neighbours 4 O at 1.81–1.95 Å
Nb ×8 at 0.2175 0.5485 0.2723; neighbours 4 O at 1.78–1.91 Å
Fe ×4 at 0.0000 0.9428 0.2500; neighbours 6 O at 1.93–2.12 Å
Fe ×4 at 0.0000 0.5000 0.5000; neighbours 6 O at 1.91–2.05 Å
O ×8 at 0.0545 0.0888 0.3740; neighbours 1 Nb at 1.83 Å, 1 Fe at 2.12 Å, 1 Ba at 3.02 Å
O ×8 at 0.0124 0.3314 0.4319; neighbours 1 Nb at 1.81 Å, 1 Fe at 2.02 Å, 1 Ba at 2.84 Å
O ×8 at 0.9320 0.1555 0.6067; neighbours 1 Nb at 1.83 Å, 1 Fe at 1.93 Å
O ×8 at 0.2959 0.6971 0.3150; neighbours 2 Nb at 1.91–1.95 Å, 1 Ba at 3.29 Å
O ×8 at 0.3364 0.4397 0.3289; neighbours 1 Nb at 1.85 Å, 1 Fe at 2.09 Å, 1 Ba at 2.99 Å
O ×8 at 0.0906 0.5458 0.3620; neighbours 1 Nb at 1.78 Å, 1 Fe at 1.91 Å
O ×8 at 0.1620 0.5438 0.0994; neighbours 1 Nb at 1.83 Å, 1 Fe at 2.05 Å, 1 Ba at 2.75 Å
Volume 322.6 Å³ per formula unit, formation energy −2.465 eV/atom

Cs
Space group Fmm2 (No. 42), 116 atoms in the conventional cell
*/

**Solution**
O ×1 at 0.3711 0.0000 0.5996; neighbours 3 Co at 1.94 Å, 2 Mg at 2.08 Å
O ×1 at 0.3059 0.5000 0.7751; neighbours 3 Co at 1.93–2.05 Å, 1 Mg at 1.96 Å
O ×1 at 0.2594 0.5000 0.0921; neighbours 3 Co at 1.84–1.93 Å
O ×1 at 0.3887 0.5000 0.4236; neighbours 3 Co at 1.85–1.97 Å
O ×1 at 0.7848 0.5000 0.5482; neighbours 3 Co at 1.87–1.89 Å, 1 Mg at 2.01 Å
O ×1 at 0.5861 0.5000 0.9277; neighbours 3 Co at 1.87 Å
O ×1 at 0.7521 0.0000 0.0852; neighbours 3 Co at 1.85–1.90 Å
O ×1 at 0.8677 0.0000 0.3898; neighbours 3 Co at 1.85 Å
F ×1 at 0.6152 0.5000 0.2338; neighbours 3 Co at 1.91–2.40 Å
F ×1 at 0.8503 0.0000 0.7239; neighbours 2 Mg at 1.90 Å, 2 Co at 2.29 Å
Volume 179.9 Å³ per formula unit, formation energy −1.349 eV/atom

Rb3IrBr6O
Space group Pnma (No. 62), 44 atoms in the conventional cell
Cell: a = 12.375 Å, b = 7.210 Å, c = 15.007 Å
Rb ×4 at 0.1204 0.7500 0.4708; neighbours 10 Br at 3.33–3.70 Å
Rb ×4 at 0.0592 0.2500 0.8590; neighbours 8 Br at 3.42–3.58 Å
Rb ×4 at 0.3261 0.7500 0.7371; neighbours 2 O at 2.99–3.29 Å, 9 Br at 3.35–4.10 Å
Ir ×4 at 0.2767 0.7500 0.1055; neighbours 6 Br at 2.48–2.50 Å
Br ×4 at 0.3660 0.7500 0.9578; neighbours 1 Ir at 2.48 Å, 4 Rb at 3.33–3.61 Å
Br ×4 at 0.1850 0.7500 0.2540; neighbours 1 Ir at 2.50 Å, 5 Rb at 3.35–3.62 Å
Br ×8 at 0.4076 0.9887 0.1592; neighbours 1 Ir at 2.50 Å, 5 Rb at 3.42–4.10 Å
Br ×8 at 0.1507 0.9923 0.0485; neighbours 1 Ir at 2.49 Å, 4 Rb at 3.40–3.58 Å
O ×4 at 0.0908 0.7500 0.7829; neighbours 2 Rb at 2.99–3.29 Å
Volume 334.8 Å³ per formula unit, formation energy −1.032 eV/atom

BaFe2Nb4O14
Space group C2/c (No. 15), 84 atoms in the conventional cell
Cell: a = 11.246 Å, b = 11.178 Å, c = 10.328 Å, β = 96.26 °
Ba ×4 at 0.7500 0.7500 0.5000; neighbours 10 O at 2.75–3.29 Å
Nb ×8 at 0.9421 0.1860 0.4345; neighbours 4 O at 1.81–1.95 Å
Nb ×8 at 0.2175 0.5485 0.2723; neighbours 4 O at 1.78–1.91 Å
Fe ×4 at 0.0000 0.9428 0.2500; neighbours 6 O at 1.93–2.12 Å
Fe ×4 at 0.0000 0.5000 0.5000; neighbours 6 O at 1.91–2.05 Å
O ×8 at 0.0545 0.0888 0.3740; neighbours 1 Nb at 1.83 Å, 1 Fe at 2.12 Å, 1 Ba at 3.02 Å
O ×8 at 0.0124 0.3314 0.4319; neighbours 1 Nb at 1.81 Å, 1 Fe at 2.02 Å, 1 Ba at 2.84 Å
O ×8 at 0.9320 0.1555 0.6067; neighbours 1 Nb at 1.83 Å, 1 Fe at 1.93 Å
O ×8 at 0.2959 0.6971 0.3150; neighbours 2 Nb at 1.91–1.95 Å, 1 Ba at 3.29 Å
O ×8 at 0.3364 0.4397 0.3289; neighbours 1 Nb at 1.85 Å, 1 Fe at 2.09 Å, 1 Ba at 2.99 Å
O ×8 at 0.0906 0.5458 0.3620; neighbours 1 Nb at 1.78 Å, 1 Fe at 1.91 Å
O ×8 at 0.1620 0.5438 0.0994; neighbours 1 Nb at 1.83 Å, 1 Fe at 2.05 Å, 1 Ba at 2.75 Å
Volume 322.6 Å³ per formula unit, formation energy −2.465 eV/atom

Cs
Space group Fmm2 (No. 42), 116 atoms in the conventional cell